Am Fam Physician. 2002;66(6):1060-1062
<<<
Mixtures of solids and their lowest-energy products at 0 K (calculated, machine-learned potential)

ThF4 + BiF3: no products of lower energy found
FeF2 + 2 RbF = Rb2FeF4   -68 ± 5 kJ/mol
PuTe2 + EuTe: no products of lower energy found

* * *

CdI2 + CeI3: no products of lower energy found

GaI3 + HgI2: no products of lower energy found

* * *

ThBr4 + CuBr2: no products of lower energy found
2 Sb2Se3 + 5 Pt → 2 PtSb2 + 3 PtSe2   -385 ± 60 kJ/mol
P2O5 + MoO3 → MoP2O8   -106 ± 18 kJ/mol

* * *

HoF3 + 3 Na -> Ho + 3 NaF
Formation energies (kcal/mol): HoF3 -407.1; Na 0.0; Ho 0.0; NaF -137.7.
ΔE = 1×(0.0) + 3×(-137.7) − 1×(-407.1) − 3×(0.0) ≈ -6 ± 3 kcal/mol

TbN + Si3N4: no products of lower energy found

PbF4 + PtF4: no products of lower energy found

-----

Crystal structures of PuRuB4 (calculated, from a machine-learned potential, ±0.9 kcal/mol)

A) Cmmm, 60.6 Å³ per formula unit, relative energy 0.1 kcal/mol
   Pu: 14 B at 2.63–2.74 Å, 4 Ru at 2.98–3.12 Å, 5 Pu at 3.52–3.79 Å
   B: 3 B at 1.74–1.86 Å, 2 Ru at 2.32 Å, 4 Pu at 2.72–2.74 Å
   B: 3 B at 1.82–1.86 Å, 2 Ru at 2.26 Å, 4 Pu at 2.73 Å
   B: 3 B at 1.72–1.74 Å, 4 Ru at 2.38 Å, 2 Pu at 2.63 Å
   Ru: 10 B at 2.26–2.38 Å, 3 Ru at 2.69–3.52 Å, 4 Pu at 2.98–3.12 Å

B) Pbam, 60.6 Å³ per formula unit, relative energy 0.0 kcal/mol
   Pu: 14 B at 2.63–2.76 Å, 4 Ru at 2.98–3.12 Å, 5 Pu at 3.53–3.78 Å
   B: 3 B at 1.80–1.87 Å, 2 Ru at 2.25 Å, 4 Pu at 2.72–2.75 Å
   B: 3 B at 1.75–1.84 Å, 2 Ru at 2.33 Å, 4 Pu at 2.73 Å
   B: 3 B at 1.72–1.75 Å, 4 Ru at 2.37 Å, 2 Pu at 2.63 Å
   B: 3 B at 1.75–1.87 Å, 2 Ru at 2.32 Å, 4 Pu at 2.70–2.76 Å
   Ru: 10 B at 2.25–2.38 Å, 3 Ru at 2.69–3.53 Å, 4 Pu at 2.98–3.12 Å


Crystal structures of PuSb (±0.3 kcal/mol)

a) Pm-3m, 52.6 Å³ per formula unit, energy above the lowest 6.3 kcal/mol
   Pu: 8 Sb at 3.25 Å, 6 Pu at 3.75 Å
   Sb: 8 Pu at 3.25 Å

b) P4/mmm, 52.2 Å³ per formula unit, energy above the lowest 4.4 kcal/mol
   Pu: 8 Sb at 3.26 Å, 6 Pu at 3.29–3.98 Å
   Sb: 8 Pu at 3.26 Å, 2 Sb at 3.29 Å

c) Fm-3m, 60.3 Å³ per formula unit, energy above the lowest 0.0 kcal/mol
   Pu: 6 Sb at 3.11 Å, 12 Pu at 4.40 Å
   Sb: 6 Pu at 3.11 Å


Crystal structures of PuSb3 (±7 meV/atom)

1) I4/mmm, 101.3 Å³ per formula unit, relative energy 0 meV/atom
   Pu: 12 Sb at 3.11–3.42 Å, 4 Pu at 4.40 Å
   Sb: 4 Sb at 3.11 Å, 4 Pu at 3.42 Å
   Sb: 4 Pu at 3.11 Å
2) P6_3/mmc, 102.3 Å³ per formula unit, relative energy 30 meV/atom
   Pu: 12 Sb at 3.20–3.38 Å
   Sb: 4 Sb at 3.08–3.33 Å, 4 Pu at 3.20–3.38 Å

-----

## Relaxed crystal structures (calculated, machine-learned potential, ±0.05 eV per atom)

### Mn3BiO8
Space group R-3m (No. 166), 36 atoms in the conventional cell
Cell: a = 5.649 Å, c = 16.154 Å
Mn ×9; neighbours 6 O at 1.90 Å
Bi ×3; neighbours 6 O at 2.24 Å
O ×18; neighbours 2 Mn at 1.90 Å, 1 Bi at 2.24 Å
O ×6; neighbours 3 Mn at 1.91 Å
Volume 148.8 Å³ per formula unit, formation energy -17.80 eV per formula unit
Same arrangement of atoms: Co3BiO8

### CoH24C6N4Br2O6
Space group Cmcm (No. 63), 172 atoms in the conventional cell
Cell: a = 14.838 Å, b = 9.034 Å, c = 13.718 Å
Co ×4; neighbours 4 O at 2.08–2.11 Å, 2 N at 2.08 Å
H ×16; neighbours 1 C at 1.09 Å
H ×16; neighbours 1 C at 1.09 Å
H ×16; neighbours 1 C at 1.09 Å
H ×8; neighbours 1 O at 0.97 Å
H ×8; neighbours 1 O at 0.98 Å
H ×16; neighbours 1 O at 0.98 Å
H ×16; neighbours 1 O at 0.98 Å
C ×16; neighbours 3 H at 1.09 Å, 1 N at 1.46 Å
C ×8; neighbours 2 N at 1.17–1.30 Å
Br ×8
N ×8; neighbours 3 C at 1.30–1.46 Å
>>>
The treadmill exercise test for diagnosing coronary artery disease (CAD) and risk stratification is used on a routine basis to allow physicians to assess patients and determine the most appropriate intervention. The American College of Cardiology and the American Heart Association have recommended the use of the Duke treadmill score to stratify patient risk. This score was developed using a population with a median age of 49 and few elderly participants. Because the elderly have a higher prevalence of CAD that, when present, tends to be more severe than it is in younger patients, it may not be possible to generalize the Duke treadmill score to the elderly. Kwok and colleagues examined Duke treadmill scores in elderly patients (age 75 or older) and hypothesized that it would be less effective in risk stratification in these patients than in the younger population.
(calculated results from elsewhere)
~~~
# Relaxed crystal structures (calculated, ±1.2 kcal/mol per atom)

Nd3SbO7
Space group Cmcm (No. 63), 44 atoms in the conventional cell
Cell: a = 7.560 Å, b = 10.785 Å, c = 7.650 Å
Nd ×4 at 0.0000 0.0000 0.5000; neighbours 8 O at 2.36–2.69 Å
Nd ×8 at 0.2648 0.2345 0.7500; neighbours 7 O at 2.27–2.59 Å
Sb ×4 at 0.5000 0.0000 0.5000; neighbours 6 O at 1.97–2.02 Å
O ×16 at 0.3083 0.1224 0.4725; neighbours 1 Sb at 1.97 Å, 3 Nd at 2.36–2.69 Å
O ×4 at 0.0000 0.5598 0.7500; neighbours 2 Sb at 2.02 Å, 2 Nd at 2.59 Å
O ×4 at 0.0000 0.1288 0.7500; neighbours 4 Nd at 2.30–2.36 Å
O ×4 at 0.0000 0.8655 0.7500; neighbours 4 Nd at 2.27–2.40 Å
Volume 155.9 Å³ per formula unit, formation energy −820 kcal/mol

---

AlO3
Space group C2 (No. 5), 16 atoms in the conventional cell
Cell: a = 14.401 Å, b = 3.666 Å, c = 2.923 Å, β = 101.36 °
Al ×4 at 0.6915 0.8540 0.1949; neighbours 6 O at 1.86–1.96 Å
O ×4 at 0.6052 0.8681 0.6094; neighbours 1 O at 1.49 Å, 2 Al at 1.90 Å
O ×4 at 0.9607 0.0676 0.5832; neighbours 2 O at 1.32–1.49 Å
O ×4 at 0.7836 0.8546 0.7846; neighbours 4 Al at 1.86–1.96 Å
Volume 37.8 Å³ per formula unit, formation energy −173 kcal/mol

---

LiCdIn2
Space group P4/mmm (No. 123), 4 atoms in the conventional cell
Cell: a = 4.379 Å, c = 4.396 Å
Li ×1 at 0.5000 0.5000 0.0000; neighbours 4 Cd at 3.10 Å, 8 In at 3.10 Å
Cd ×1 at 0.0000 0.0000 0.0000; neighbours 4 Li at 3.10 Å, 8 In at 3.10 Å
In ×2 at 0.0000 0.5000 0.5000; neighbours 4 In at 3.10 Å, 4 Li at 3.10 Å, 4 Cd at 3.10 Å
Volume 84.3 Å³ per formula unit, formation energy −16 kcal/mol

---

Sr2CrCO3F5
Space group P2_1/c (No. 14), 48 atoms in the conventional cell
Cell: a = 5.495 Å, b = 8.734 Å, c = 13.572 Å, β = 105.68 °
Sr ×4 at 0.3079 0.3921 0.5966; neighbours 4 F at 2.43–2.56 Å, 4 O at 2.55–2.67 Å
Sr ×4 at 0.3070 0.8589 0.5879; neighbours 7 F at 2.42–2.69 Å, 2 O at 2.59–2.69 Å
Cr ×4 at 0.8046 0.3714 0.1691; neighbours 5 F at 1.88–1.95 Å, 1 O at 1.93 Å
C ×4 at 0.8189 0.8752 0.1378; neighbours 3 O at 1.28 Å
O ×4 at 0.5863 0.8786 0.0838; neighbours 1 C at 1.29 Å, 3 Sr at 2.55–2.67 Å
O ×4 at 0.8639 0.8704 0.2356; neighbours 1 C at 1.28 Å, 1 Cr at 1.93 Å
O ×4 at 0.0049 0.3767 0.4076; neighbours 1 C at 1.28 Å, 3 Sr at 2.64–2.69 Å
F ×4 at 0.3257 0.4644 0.7711; neighbours 1 Cr at 1.88 Å, 2 Sr at 2.43–2.55 Å
F ×4 at 0.3304 0.7834 0.7642; neighbours 1 Cr at 1.89 Å, 2 Sr at 2.45–2.53 Å
F ×4 at 0.5216 0.6285 0.9328; neighbours 1 Cr at 1.95 Å, 3 Sr at 2.56–2.68 Å
F ×4 at 0.0855 0.0138 0.4154; neighbours 1 Cr at 1.90 Å, 2 Sr at 2.42–2.69 Å
F ×4 at 0.8934 0.2174 0.0850; neighbours 1 Cr at 1.91 Å, 2 Sr at 2.44–2.62 Å
Volume 156.8 Å³ per formula unit, formation energy −876 kcal/mol

---

HoCu4Al8
Space group I4/mmm (No. 139), 26 atoms in the conventional cell
Cell: a = 8.748 Å, c = 5.109 Å
Ho ×2 at 0.0000 0.0000 0.0000; neighbours 12 Al at 3.03–3.19 Å, 8 Cu at 3.35 Å
Al ×8 at 0.3469 0.0000 0.0000; neighbours 4 Cu at 2.67 Å, 5 Al at 2.68–2.80 Å, 1 Ho at 3.03 Å
Al ×8 at 0.7817 0.0000 0.5000; neighbours 4 Cu at 2.55 Å, 6 Al at 2.70–2.80 Å, 2 Ho at 3.19 Å
Cu ×8 at 0.2500 0.2500 0.7500; neighbours 8 Al at 2.55–2.67 Å, 2 Cu at 2.55 Å, 2 Ho at 3.35 Å
Volume 195.5 Å³ per formula unit, formation energy −95 kcal/mol

---

Ag3Cu3P2S8
Space group P1 (No. 1), 16 atoms in the conventional cell
Cell: a = 6.258 Å, b = 6.352 Å, c = 7.682 Å, α = 89.55 °, β = 89.66 °, γ = 89.54 °
Cu ×1 at 0.5101 0.6876 0.7483; neighbours 4 S at 2.31–2.36 Å
Cu ×1 at 0.5025 0.7033 0.2556; neighbours 4 S at 2.29–2.38 Å
~~~
(end of the data)
Patients studied included all those who received an exercise thallium test at a tertiary care center and were 75 years of age or older at the time of the test. Patients were included in the study if they had a history of chest pain and no prior cardiovascular disease. This population was compared with a control group of patients who were younger than 75 and who met the same criteria and also underwent an exercise treadmill thallium study. The results of the treadmill tests were assigned a score and risk stratum based on the Duke scoring system. Various methods were used to follow these patients over time to assess incidences of cardiac death, nonfatal myocardial infarction (MI), and late revascularization procedures. Median follow-up time for the study population was more than 6.4 years.
There were 247 patients who met the criteria for participation and were at least 74 years of age. These patients were compared with 2,304 patients younger than 75 years. The results of the Duke scoring system assigned 26 percent of the elderly patients to the low-risk category, 68 percent to the intermediate-risk category, and 6 percent to the high-risk category. The seven-year survival rates for each group were: low risk, 86 percent; intermediate risk, 85 percent; and high risk, 69 percent. These results were not statistically significant. There was no other correlation between the Duke scoring system and nonfatal MIs and revascularization events. As a continuous variable, the Duke scoring system did not predict cardiac death or acute MIs. In the control population, the Duke scoring system was highly predictive for all end points.
Next comes a table of results. The article continues afterwards.
____________
# Crystal structure (calculated, machine-learned potential, ±0.03 eV/atom)

NaBaBiWO6
Space group F-43m (No. 216), 40 atoms in the conventional cell
Cell: a = 8.418 Å
Ba ×4; neighbours 12 O at 2.98 Å
Na ×4; neighbours 12 O at 2.98 Å
Bi ×4; neighbours 6 O at 2.30 Å
W ×4; neighbours 6 O at 1.91 Å
O ×24; neighbours 1 W at 1.91 Å, 1 Bi at 2.30 Å, 2 Ba at 2.98 Å, 2 Na at 2.98 Å
Volume 149.1 Å³ per formula unit, formation energy −2.154 eV/atom
Same arrangement of atoms: CaEuHfTiO6, KLaHfTiO6, KCaLaWO6, KLaFeSnO6

---

# Crystal structures

### Ba2BiNbO6
Space group R-3 (No. 148), 30 atoms in the conventional cell
Cell: a = 6.063 Å, c = 14.599 Å
Ba ×6 at 0.6667 0.3333 0.0822; neighbours 12 O at 2.71–3.36 Å
Nb ×3 at 0.6667 0.3333 0.8333; neighbours 6 O at 1.99 Å
Bi ×3 at 0.3333 0.6667 0.6667; neighbours 6 O at 2.32 Å
O ×18 at 0.8728 0.2355 0.9115; neighbours 1 Nb at 1.99 Å, 1 Bi at 2.32 Å, 4 Ba at 2.71–3.36 Å
Volume 154.9 Å³ per formula unit, formation energy -2.691 eV/atom
Same arrangement of atoms: ZnLa2MnO6, CoNiLa2O6, MgLa2GeO6, NiLa2MnO6

### BaPb2Bi6Nb6O27
Space group Cm (No. 8), 84 atoms in the conventional cell
Cell: a = 5.611 Å, b = 73.896 Å, c = 3.931 Å, β = 134.30 °
Ba ×2 at 0.6809 0.5000 0.0149; neighbours 12 O at 2.74–2.89 Å
Nb ×4 at 0.1637 0.4710 0.9883; neighbours 6 O at 1.86–2.15 Å
Nb ×4 at 0.6569 0.6383 0.9844; neighbours 6 O at 1.84–2.18 Å
Nb ×4 at 0.1570 0.8046 0.0094; neighbours 6 O at 1.84–2.18 Å
Bi ×4 at 0.5681 0.4329 0.8054; neighbours 5 O at 2.13–2.60 Å
Bi ×4 at 0.0683 0.6003 0.8049; neighbours 5 O at 2.13–2.60 Å
Bi ×4 at 0.5702 0.7666 0.0127; neighbours 5 O at 2.13–2.60 Å
Pb ×4 at 0.1098 0.6669 0.9477; neighbours 8 O at 2.47–2.83 Å
O ×4 at 0.2135 0.4460 0.0712; neighbours 1 Nb at 1.86 Å, 1 Bi at 2.28 Å
O ×4 at 0.7121 0.6134 0.0687; neighbours 1 Nb at 1.86 Å, 1 Bi at 2.28 Å
O ×4 at 0.2127 0.7796 0.0367; neighbours 1 Nb at 1.86 Å, 1 Bi at 2.28 Å
O ×4 at 0.1371 0.4164 0.4339; neighbours 4 Bi at 2.13–2.60 Å
O ×4 at 0.6369 0.5839 0.4335; neighbours 4 Bi at 2.13–2.60 Å
O ×4 at 0.1384 0.7501 0.5216; neighbours 4 Bi at 2.13–2.60 Å
O ×4 at 0.2017 0.4734 0.5433; neighbours 2 Nb at 1.91–2.05 Å, 2 Ba at 2.75–2.87 Å
O ×4 at 0.7166 0.6410 0.5555; neighbours 2 Nb at 1.95–2.03 Å, 1 Pb at 2.48 Å
O ×4 at 0.2166 0.8072 0.5581; neighbours 2 Nb at 1.95–2.03 Å, 1 Pb at 2.48 Å
O ×4 at 0.6976 0.4731 0.5398; neighbours 2 Nb at 1.88–2.15 Å, 2 Ba at 2.77–2.82 Å
O ×4 at 0.1998 0.6400 0.5399; neighbours 2 Nb at 1.84–2.18 Å, 2 Pb at 2.81 Å
O ×4 at 0.7000 0.8063 0.5406; neighbours 2 Nb at 1.84–2.18 Å, 2 Pb at 2.81–2.83 Å
O ×4 at 0.2329 0.8331 0.0741; neighbours 2 Nb at 2.13 Å, 2 Pb at 2.47 Å
O ×2 at 0.1966 0.5000 0.0407; neighbours 2 Nb at 2.15 Å, 4 Ba at 2.74–2.89 Å
Volume 583.4 Å³ per formula unit, formation energy -2.193 eV/atom

### BaPbBi4Nb4O18
Space group Amm2 (No. 38), 56 atoms in the conventional cell
Cell: a = 5.595 Å, b = 24.632 Å, c = 5.659 Å
Ba ×2 at 0.0000 0.5000 0.7604; neighbours 12 O at 2.73–2.92 Å
Nb ×4 at 0.0000 0.4143 0.2508; neighbours 6 O at 1.87–2.12 Å
Nb ×4 at 0.5000 0.4135 0.7459; neighbours 6 O at 1.86–2.15 Å
Bi ×4 at 0.0000 0.2999 0.6573; neighbours 5 O at 2.13–2.59 Å
Bi ×4 at 0.5000 0.2998 0.1591; neighbours 5 O at 2.13–2.57 Å
Pb ×2 at 0.5000 0.0000 0.7215; neighbours 11 O at 2.38–2.99 Å
O ×2 at 0.0000 0.5000 0.2768; neighbours 2 Nb at 2.12 Å, 2 Ba at 2.74–2.92 Å, 2 Pb at 2.82 Å
O ×2 at 0.5000 0.5000 0.8018; neighbours 2 Nb at 2.15 Å, 1 Pb at 2.38 Å, 2 Ba at 2.81 Å
____________
The authors conclude that the Duke treadmill score is not a good predictor for cardiac outcomes in patients aged 75 years and older. The use of the Duke scoring system to classify patients as low risk versus high risk assists physicians in deciding on medical and procedural interventions. In the elderly group, a substantial number of patients were in the intermediate-risk group, where clinical management guidelines are less clear. Only a minority of elderly patients in the study was categorized as low risk, but this group still had an annual cardiac mortality of 2 percent per year, which is higher than the mortality percentage in the low-risk group of the control population.
editor’s note: Physicians who provide care for the elderly have to be aware that the vast majority of studies on which we base our evaluation and treatment plans involve middle-aged adults, not elderly patients. There are few studies that provide us insight into what effect evaluation tests or treatment strategies have on elderly patients. Kwok and associates provide us with information about the Duke scoring system in predicting outcomes of coronary artery testing in the elderly. This study points out that statistical methods to predict risk stratification do not apply to patients 75 years of age and older. Even patients identified as low risk for cardiac death had the same mortality rate as patients in the intermediate category. This study points out that physicians are faced with unique challenges when trying to manage disease processes in the elderly.—k.m.